[Given]
=====
Distorted molecules: calculated forces (eV/Å, ±0.009) and positions (Å); atoms in the order of the SMILES, hydrogens last

C/N=N/Cc1ccc(N)cc1

Energy above the relaxed shape: 4.378 eV

atom Fx Fy Fz x y z
C1 -4.304 1.622 1.701 -1.342 2.894 -2.603
N2 -6.136 3.461 2.779 -1.667 1.727 -1.875
N3 5.235 -6.218 -1.469 -0.997 0.806 -2.038
C4 -3.164 1.882 2.977 -1.289 -0.474 -1.328
C5 1.046 -3.792 -5.936 -0.367 -0.653 -0.096
C6 -1.589 0.358 -2.177 0.749 -1.602 -0.193
C7 -7.297 5.369 2.670 1.622 -1.864 0.799
C8 -1.632 4.664 1.880 1.408 -1.197 2.018
N9 0.494 -3.444 -2.274 2.331 -1.247 3.078
C10 0.902 -5.676 -7.327 0.330 -0.118 2.206
C11 5.733 -0.105 8.384 -0.653 0.002 0.962
H12 2.701 -0.271 0.349 -2.348 3.135 -3.172
H13 2.941 0.111 -2.801 -0.415 2.691 -2.937
H14 -0.111 0.308 -0.396 -1.256 3.642 -1.805
H15 3.194 -0.195 -1.600 -2.486 -0.418 -0.850
H16 0.080 -0.940 -0.679 -1.201 -1.235 -2.051
H17 -0.441 0.951 0.853 0.922 -2.168 -1.150
H18 7.266 -5.074 -1.288 2.391 -2.348 0.637
H19 -0.540 -0.055 -0.076 3.275 -1.548 2.849
H20 -0.182 2.685 1.899 2.373 -0.491 3.644
H21 -0.488 1.554 2.510 0.271 0.364 3.091
H22 -3.706 2.805 0.021 -1.369 0.617 1.240

Bond to hydrogen, length, relaxed length, force on H away from its neighbour:
C1–H12 1.181 1.089 -2.525
C1–H13 1.006 1.090 3.617
C1–H14 1.097 1.089 -0.087
C4–H15 1.290 1.090 -3.565
C4–H16 1.053 1.089 1.152
C6–H17 1.125 1.083 -1.272
C7–H18 0.923 1.082 8.941
N9–H19 1.017 1.007 -0.468
N9–H20 0.945 1.007 3.276
C10–H21 1.009 1.082 2.971
C11–H22 0.984 1.083 4.456

C#CC[C@@](N)(C#N)Cc1ccc(N)cc1

Energy above the relaxed shape: 0.488 eV

atom Fx Fy Fz x y z
C1 -1.426 1.284 -1.082 4.200 -2.926 -0.297
C2 1.229 -1.125 1.108 3.437 -2.175 -0.897
C3 1.621 -0.401 -0.341 2.496 -1.224 -1.505
C4 -2.698 0.721 -1.112 1.484 -0.734 -0.523
N5 1.587 -1.302 1.399 0.683 -1.867 -0.091
C6 1.079 0.413 1.315 2.074 0.053 0.541
N7 -0.490 -0.291 -0.636 2.598 0.625 1.410
C8 1.887 1.544 -1.764 0.463 0.196 -1.294
C9 -1.463 -1.060 0.584 -0.674 0.731 -0.516
C10 1.108 -0.791 -1.178 -0.592 1.829 0.336
C11 0.061 1.410 0.872 -1.636 2.227 1.102
C12 0.077 -0.066 0.630 -2.841 1.564 1.080
N13 -1.831 -0.978 0.726 -3.893 2.050 1.829
C14 -0.283 0.694 -0.112 -2.945 0.419 0.308
C15 0.989 -0.020 -0.401 -1.906 0.031 -0.498
H16 0.124 -0.072 0.040 4.842 -3.599 0.208
H17 -0.143 0.121 0.070 3.083 -0.405 -1.925
H18 -0.412 -0.056 -0.166 2.009 -1.724 -2.328
H19 -0.288 0.227 0.041 0.010 -1.571 0.600
H20 -0.995 0.556 -0.808 1.342 -2.490 0.450
H21 -0.819 -1.390 0.723 1.071 1.094 -1.720
H22 0.168 0.085 0.759 0.115 -0.346 -2.201
H23 0.456 0.508 0.207 0.342 2.340 0.357
H24 -0.268 -0.279 -0.096 -1.490 3.115 1.722
H25 1.094 1.116 -0.369 -4.619 1.333 2.065
H26 0.070 -0.137 -0.265 -3.649 2.588 2.650
H27 -0.619 -0.612 -0.030 -3.890 -0.060 0.262
H28 0.183 -0.097 -0.116 -2.055 -0.837 -1.123

Bond to hydrogen, length, relaxed length, force on H away from its neighbour:
C1–H16 1.058 1.061 0.140
C3–H17 1.092 1.090 -0.013
C3–H18 1.079 1.090 0.338
N5–H19 1.009 1.012 0.287
N5–H20 1.056 1.013 -1.363
C8–H21 1.165 1.092 -1.763
C8–H22 1.112 1.090 -0.713
C10–H23 1.065 1.082 0.648
C11–H24 1.093 1.084 -0.317
N13–H25 1.047 1.006 -1.606
N13–H26 1.011 1.006 -0.271
C14–H27 1.060 1.083 0.829
C15–H28 1.080 1.082 0.120

C=CCCC(=O)C(=O)CCCO

Energy above the relaxed shape: 1.356 eV

atom Fx Fy Fz x y z
C1 -0.359 1.072 -3.241 0.323 1.575 -4.492
C2 -0.385 0.131 3.087 0.519 1.678 -3.218
C3 1.912 0.365 -1.006 1.480 0.817 -2.442
C4 -3.167 1.644 -1.575 0.889 -0.149 -1.464
=====

[Exercise]
Write out the line above that has "1.083 -1.272".

[Solution]
C6–H17 1.125 1.083 -1.272

Cucumis sativus
Also Known As - European cucumberCycle:
Hardiness Zone:
2 - 11
Yellow Flowers
full sun
green,white Fruits In Summer Ready In Summer
Leaf Color:
Growth Rate:
Salt Tolerant:
Care Level:
Cucumbers (Cucumis sativus) require an even amount of water throughout the growing season. The best way to water cucumber plants is to provide a thorough and deep watering once a week. During hot and dry weather, you may need to water your cucumber plants more often to keep the soil moist. Your cucumber plants will need to be watered more during fruiting season as cucumbers require a lot of water. Make sure you water your cucumbers earlier in the day so that the leaves can dry before evening.
Cucumber (Cucumis sativus) generally requires 6-10 hours of full sunlight each day in order to thrive. Direct sunlight for the majority of the day is ideal but make sure to allow the plants some respite in the afternoons, either in the form of partial-shade or shade. It is important to note that cucumbers are vulnerable to sun scorch and sunburn if the plant is not acclimated to the sunlight.
Pruning cucumber plants (Cucumis sativus) should be done at least once during their growing season. The best time for pruning is when they become mature, after the first flush of new growth has begun to appear. Pruning should occur in the early morning when the leaves are dry and the plant is not in a state of active growth. The amount of pruning to be done will depend on the size of the cucumber plant and the vigor of its growth. For young plants, pruning is not needed to shape the canopy, as the plant is still forming foliage. Generally, mature cucumber plants should be pruned every 2-3 weeks, taking out old, worn out foliage as well as side stems and stalks that may be crossing each other or competing for space. To maximize fruit yields, pruning should occur no more than half way up the vine, as this will maximize light and air circulation to the fruits.
Are cucumbers considered as a fruit or a vegetable?
Cucumbers are a type of fruit usually classified as a vegetable. Although technically a fruit, cucumbers are classified as a vegetable in the culinary world, as they typically have little to no sweetness and are usually eaten as part of a savory dish.
Do cucumbers provide an amount of vitamins and minerals?
Yes, cucumbers are an excellent source of vitamins and minerals. They contain vitamin C and K, which are important for healthy bones and skin. They also provide potassium, magnesium, and fiber. Additionally, they are a great source of antioxidants, which can help to fight off free radical damage, and may even help to reduce the risk of certain types of cancers.
Is it necessary to peel cucumbers before consuming them?
No, it is not necessary to peel cucumbers before consuming them. However, doing so may help to remove any bitterness found in the skin of the cucumber. Additionally, if the cucumber has a wax coating, it should be peeled to ensure it is safe for consumption. Cucumbers are also great for juicing without peeling as they provide a great flavor and benefits.
Do cucumbers need support like trellising for growth?
Yes, cucumbers need to be supported with trellising for proper growth. This helps to keep the cucumbers off the ground and allows air to circulate around the growing cucumbers. Keeping the cucumbers off the ground also reduces the chances of them being exposed to diseases or pests. Additionally, the trellis can help to support the weight of the cucumbers as they grow, keeping them from breaking off. All in all, trellising is an important step in cucumber cultivation.
Is it possible to cultivate cucumber plants indoors?
Yes, it is possible to cultivate cucumber plants indoors. With the right equipment and conditions, it is possible to bring in sunshine or use artificial lighting to help the cucumber plants grow and thrive. Additionally, ample water and ventilation can be provided to make sure the environment doesn't become too hot and humid. With regular pruning and tending, it's possible to keep the plants healthy and plentiful even indoors.
Can cucumbers grow in a garden area?
Yes, cucumbers can be grown in a garden area. They are easy to grow as long as they are provided with the right amount of sunshine, moisture, and fertile soil with adequate drainage. Cucumbers prefer the heat, so it's best to plant them after the last frost of spring has passed and the soils have warmed. They are a relatively low maintenance crop and need to be watered regularly throughout the growing season. Additionally, cucumbers can be planted in raised beds to improve drainage and reduce weed growth.
Is cucumber flowering seasonal?
Yes, cucumbers are seasonal flowering plants. They prefer a warm climate and are usually planted during the summer months. As a warm-weather crop, cucumbers need to be planted in fertile soil and have access to plenty of moisture. They require full sun for most of the day and will even need to be covered with fabric or plastic sheets during the coldest nights. Cucumbers can be harvested in as little as 55 days after planting, but they are usually given 70-90 days to mature before harvesting.
Do cucumber plants self-pollinate?
Cucumber plants are a type of plant that can self-pollinate, meaning that they are able to produce seeds without relying on another plant to cross-pollinate with them. However, in order for the cucumber plant to produce the best fruit, it is recommended that the flowers still be manually pollinated to ensure a larger and better quality yield. Self-pollination provides another benefit compared to cross-pollination, in that it can produce more resistant varieties of cucumbers due to the individual plant’s DNA being reproduced over and over.